MU Journalism-Law Study Finds Inconsistent Protection for Missouri’s Battered Women
Columbia, Mo. (Nov. 24, 2003) — A new study by MU journalism and law researchers examined the inconsistencies in the justice system’s response to violence against women. For example, police arrest a man who violates a woman’s civil protective order, but in a separate incident refuse to arrest a man who allegedly rapes a friend’s abused wife.

The study, conducted by Kent Collins, chair of the broadcast news department, and Mary Beck, Missouri Law professor, discovered some of the causes of the irregularities, including population, geographic size, the number of law enforcement personnel and the number of prosecutors in the county.
“The findings in this study are a very good example of what happens in states across the country,” said Beck. “We want to share our findings with other states because we feel it will be extremely helpful and valuable to policymakers and legislators when they examine their state’s justice system response to domestic violence.”
Beck and Collins compared the number of domestic violence calls to the police, arrests, criminal charges and civil protective order filings in four Missouri counties. They examined the counties’ population, square mileage, and number of law enforcement officers and prosecutors. They found considerable differences in the actions taken by officers and prosecutors among the counties.
For example, one of the counties had a low number of civil protective orders: 1 per 1,515 people compared to 1 per 162 people in another county. One county showed a low number of criminal charges filed: 4 for every 16,670 people compared to 4 for every 1,082 people in another county. When researchers compared two counties located next to each other, one had 50 percent fewer domestic violence police calls and 40 percent fewer arrests per police call than the other county.
Broadcast news students produced three stories for KOMU — not to reveal the horrors of domestic violence but to explain how a system supported by laws was failing to protect victims and prosecute abusers. The KOMU students took the raw research of the Law School students, humanized it with examples and interviews — thus showing academic research in an investigative manner.
In addition to addressing the domestic violence issue, those journalism students and three law school students learned techniques of research and reporting used by each other’s discipline, according to Collins.
“The Law School students learned that television news is happy for examples as long as they are true to the hard data. The Journalism School students learned that lawyers want endless data — that they are never satisfied,” said Collins.
Beck and Collins want to create a database that will include all Missouri counties. They have received provisional approval for a new grant in order to expand the investigation statewide. Their new study also will look at several other factors that may contribute to the justice system’s inconsistencies, including unemployment, education, income, ethnic composition, rural/urban/suburban location and the presence of an aggressive domestic violence response attitude or team.
“We want this to lead to an improved response to violence against women, specifically, police responding to the site of the domestic disturbance, careful collection of evidence, attentive law enforcement record keeping of responses to domestic violence calls, appropriate prosecution of abusers and the use of evidentiary techniques in civil and in criminal domestic violence cases that reflect an understanding of the psychodynamics of domestic violence,” Beck said.
Updated: March 10, 2020

[Task]
Starting at the line with "298.15 K,", write out the rest of the lines further down.

[Data]
<<<
## Electron affinities of radicals (calculated, gas phase, 298.15 K, ±2 kJ/mol)

radical                   anion                      electron affinity (kJ/mol)
Cc1c(B([O])OCCO)n[nH]c1F  Cc1c(B([O-])OCCO)n[nH]c1F  370.5
>>>

[Answer]
## Electron affinities of radicals (calculated, gas phase, 298.15 K, ±2 kJ/mol)

radical                   anion                      electron affinity (kJ/mol)
Cc1c(B([O])OCCO)n[nH]c1F  Cc1c(B([O-])OCCO)n[nH]c1F  370.5